Title: 論生物相似性藥品上市審查規範:以美國生物藥品價格競爭與創新法為師或為鑒?
On Marketing Approval Regulation of Biosimilars: A Model or a Lesson by the U.S. Biologics Price Competition and Innovation Act of 2009?
Authors: 傅冬卿
The text is interrupted here by a data listing:
~~~
Bond dissociation enthalpy by substituent, calculated (gas phase, 298.15 K, machine-learned potential, ±0.6 kcal/mol):

substituent     molecule                 product                         bond dissociation enthalpy (kcal/mol)
vinyl           C=CCOCOCc1cccs1          [CH2]OCC=C + [O]Cc1cccs1        90.0
phenoxy         c1ccc(OCOCOCc2cccs2)cc1  [CH2]OCOc1ccccc1 + [O]Cc1cccs1  90.2
H               COCOCc1cccs1             [CH2]OC + [O]Cc1cccs1           90.3
tert-butyl      CC(C)(C)COCOCc1cccs1     [CH2]OCC(C)(C)C + [O]Cc1cccs1   90.7
chloromethyl    ClCCOCOCc1cccs1          [CH2]OCCCl + [O]Cc1cccs1        91.3
methylsulfinyl  CS(=O)COCOCc1cccs1       [CH2]OCS(C)=O + [O]Cc1cccs1     91.9
acetoxy         CC(=O)OCOCOCc1cccs1      [CH2]OCOC(C)=O + [O]Cc1cccs1    92.0

-----

Tautomeric equilibria, calculated (isolated molecules, 298.15 K, ±1.5 kJ/mol)

{"tautomer_a": "O=Cc1cc(S)on1", "tautomer_b": "O=CC1=NOC(=S)C1", "delta_h_a_to_b_kj_per_mol": 30.9, "delta_g_a_to_b_kj_per_mol": 34.7}
{"tautomer_a": "O=Cc1cc(S)on1", "tautomer_b": "O=Cc1cc(=S)o[nH]1", "delta_h_a_to_b_kj_per_mol": 46.2, "delta_g_a_to_b_kj_per_mol": 51.0}
{"tautomer_a": "CC1CC(Cl)C(=O)O1", "tautomer_b": "CC1CC(Cl)=C(O)O1", "delta_h_a_to_b_kj_per_mol": 97.1, "delta_g_a_to_b_kj_per_mol": 94.8}
{"tautomer_a": "SC=COCCCl", "tautomer_b": "S=CCOCCCl", "delta_h_a_to_b_kj_per_mol": 24.2, "delta_g_a_to_b_kj_per_mol": 23.3}
{"tautomer_a": "CSC(O)C(=O)CO", "tautomer_b": "CSC(O)C(O)C=O", "delta_h_a_to_b_kj_per_mol": 13.9, "delta_g_a_to_b_kj_per_mol": 13.0}
{"tautomer_a": "CSC(O)C(=O)CO", "tautomer_b": "CSC(O)C(O)=CO", "delta_h_a_to_b_kj_per_mol": 34.3, "delta_g_a_to_b_kj_per_mol": 33.4}
{"tautomer_a": "CSC(O)C(=O)CO", "tautomer_b": "CSC(=O)C(O)CO", "delta_h_a_to_b_kj_per_mol": -31.8, "delta_g_a_to_b_kj_per_mol": -32.4}
{"tautomer_a": "CSC(O)C(=O)CO", "tautomer_b": "CSC(O)=C(O)CO", "delta_h_a_to_b_kj_per_mol": 37.7, "delta_g_a_to_b_kj_per_mol": 35.1}
{"tautomer_a": "NCOC[N+](=O)[O-]", "tautomer_b": "NCOC=[N+]([O-])O", "delta_h_a_to_b_kj_per_mol": 50.4, "delta_g_a_to_b_kj_per_mol": 51.7}
{"tautomer_a": "O=[N+]([O-])CCCCCF", "tautomer_b": "[O-][N+](O)=CCCCCF", "delta_h_a_to_b_kj_per_mol": 48.1, "delta_g_a_to_b_kj_per_mol": 44.9}
{"tautomer_a": "C=CCC(=C=O)C(N)=O", "tautomer_b": "C=CCC(=C=O)C(=N)O", "delta_h_a_to_b_kj_per_mol": 47.3, "delta_g_a_to_b_kj_per_mol": 47.3}
{"tautomer_a": "CC(C)(C)CC(=O)Br", "tautomer_b": "CC(C)(C)C=C(O)Br", "delta_h_a_to_b_kj_per_mol": 88.0, "delta_g_a_to_b_kj_per_mol": 85.2}

-----

Conformers, calculated (isolated molecules, atoms numbered as in the SMILES, hydrogens last, machine-learned potential, ±0.1 kcal/mol):

**N#Cc1ccc([C@@H]2N[C@H]2Br)cc1**

{"conformer": "1", "shape": "C5-C6-C7-N8 -169°", "delta_e_kcal_per_mol": 0.00}
{"conformer": "2", "shape": "C5-C6-C7-N8 124°", "delta_e_kcal_per_mol": 3.46}

19
N#Cc1ccc([C@@H]2N[C@H]2Br)cc1 conformer 1, 0.00 kcal/mol
N 0.5982 0.0062 -4.9765
C 0.5157 -0.0071 -3.8213
C 0.4144 -0.0198 -2.3906
C 1.3104 0.7279 -1.6247
C 1.2070 0.7123 -0.2423
C 0.2168 -0.0417 0.3871
C 0.1063 -0.0070 1.8654
N -0.7776 -1.0065 2.5013
C -1.1567 0.3814 2.5346
Br -1.0623 1.3504 4.1796
C -0.6709 -0.7914 -0.3842
C -0.5759 -0.7817 -1.7676
H 2.0764 1.3110 -2.1141
H 1.9003 1.2911 0.3533
H 1.0068 0.2695 2.3989
H -0.3963 -1.3002 3.3928
H -2.0318 0.6593 1.9667
H -1.4218 -1.3905 0.1110
H -1.2587 -1.3633 -2.3693

19
N#Cc1ccc([C@@H]2N[C@H]2Br)cc1 conformer 2, 3.46 kcal/mol
N -1.1983 -4.7855 -0.3038
C -0.9456 -3.6554 -0.2938
C -0.6287 -2.2562 -0.2846
~~~
Back to the text.
Fu, Dung-Ching
Chen, Chih-Hsiung
(simulation data from elsewhere)
'''
# Conformers (computed, isolated molecules, atoms numbered as in the SMILES, hydrogens last, ±0.1 kcal/mol)

## CC(C)(C)c1cccc(/N=N/c2ccccc2O)c1

| conformer | shape | relative energy (kcal/mol) |
| --- | --- | --- |
| 1 | C1-C2-C5-C6 -2°; C8-C9-N10-N11 2°; N10-N11-C12-C13 -179°; C16-C17-O18-H36 180°; hydrogen bond O18-H···N10 1.74 Å | 0.00 |
| 2 | C1-C2-C5-C6 179°; C8-C9-N10-N11 4°; N10-N11-C12-C13 -180°; C16-C17-O18-H36 -180°; hydrogen bond O18-H···N10 1.73 Å | 0.04 |
| 3 | C1-C2-C5-C6 2°; C8-C9-N10-N11 176°; N10-N11-C12-C13 180°; C16-C17-O18-H36 -180°; hydrogen bond O18-H···N10 1.74 Å | 0.05 |
| 4 | C1-C2-C5-C6 179°; C8-C9-N10-N11 170°; N10-N11-C12-C13 -3°; C16-C17-O18-H36 180°; hydrogen bond O18-H···N11 2.10 Å | 3.00 |

## C#CC(=O)/C=C/[C@@H](O)c1ccc(OC)cc1

| conformer | shape | relative energy (kcal/mol) |
| --- | --- | --- |
| 1 | C2-C3-C5-C6 0°; C5-C6-C7-O8 -4°; C6-C7-O8-H21 169°; C6-C7-C9-C10 117°; C11-C12-O13-C14 0° | 0.00 |
| 2 | C2-C3-C5-C6 0°; C5-C6-C7-O8 -4°; C6-C7-O8-H21 170°; C6-C7-C9-C10 116°; C11-C12-O13-C14 179° | 0.07 |
| 3 | C2-C3-C5-C6 1°; C5-C6-C7-O8 123°; C6-C7-O8-H21 -56°; C6-C7-C9-C10 80°; C11-C12-O13-C14 180° | 1.05 |
| 4 | C2-C3-C5-C6 -179°; C5-C6-C7-O8 -4°; C6-C7-O8-H21 170°; C6-C7-C9-C10 113°; C11-C12-O13-C14 -1° | 1.14 |
| 5 | C2-C3-C5-C6 -178°; C5-C6-C7-O8 -3°; C6-C7-O8-H21 169°; C6-C7-C9-C10 -66°; C11-C12-O13-C14 0° | 1.25 |
'''
Keywords: 生物相似性藥品;資料專屬權;營業秘密;相仿性研究;參考藥品;Biosimilar;Data Exclusivity;Trade Secret;Comparability Study;Reference Drug
Unrelated to the page above, simulation data:
Calculated enthalpies of isomers of C9H11NO2 (isolated molecules, 298.15 K, machine-learned potential, ±0.5 kcal/mol)

isomer                     enthalpy above the lowest of these (kcal/mol)
Nc1ccc(CCC(=O)O)cc1        0.0
Cc1ccc(CC[N+](=O)[O-])cc1  74.2

* * *

Snake of single atoms of Zn, Zn12, calculated:

Start (Å):
Zn -0.05 0.00 -0.01
Zn 1.21 2.18 -0.05
Zn 3.14 3.26 -0.01
Zn 4.94 1.76 -0.02
Zn 6.40 -0.38 -0.08
Zn 7.79 -2.42 0.01
Zn 9.89 -3.20 0.08
Zn 11.44 -1.44 0.06
Zn 12.71 0.71 -0.08
Zn 14.16 2.69 -0.06
Zn 16.27 2.97 0.02
Zn 17.79 1.10 -0.02

Relaxed: Zn12
Energy released: 6.9 eV, ±2%

Relaxed positions (Å):
Zn (8.34, 0.03, 1.75); Zn (6.90, 1.40, -0.21); Zn (8.77, 3.14, -1.12); Zn (8.34, 0.91, -2.36); Zn (9.58, -0.43, -0.62); Zn (6.83, -1.45, -0.83); Zn (9.00, -2.85, 0.08); Zn (6.99, -2.26, 1.68); Zn (10.67, 1.04, 1.19); Zn (8.50, 2.54, 1.52); Zn (10.91, 3.48, 0.36); Zn (10.86, 1.68, -1.60)

Heated to 2200 K, 1.5 ps at each temperature: 12 Zn

* * *

Spring of single atoms of H and Li, H12Li12:

Start (Å):
Li 1.93 1.55 0.29
H 0.72 2.52 0.75
H -0.95 2.44 1.10
H -2.28 1.51 1.38
H -2.67 -0.29 1.85
H -1.89 -1.73 2.21
Li -0.51 -2.62 2.50
Li 1.05 -2.53 2.75
Li 2.39 -1.03 3.21
Li 2.57 0.37 3.67
H 1.84 1.94 3.91
H 0.33 2.59 4.36
H -1.35 2.18 4.55
Li -2.43 1.01 5.02
H -2.50 -0.66 5.41
Li -1.66 -2.05 5.71
H -0.03 -2.72 6.08
Li 1.56 -2.00 6.40
H 2.44 -0.73 6.70
Li 2.47 0.86 7.13
Li 1.52 2.29 7.62
Li -0.15 2.65 7.74
H -1.82 1.95 8.13
Li -2.61 0.44 8.40

Relaxed: H6Li12 and 3 H2
Energy released: 2183 kJ/mol, ±2%

Heated to 2200 K, 1.5 ps at each temperature: H5Li12, 3 H2 (hydrogen) and H

* * *

Table of single atoms of O, O22:

Start (Å):
O (-2.80, -1.93, 0.06); O (-1.39, -1.83, -0.07); O (-0.16, -1.85, -0.01); O (1.17, -1.85, 0.08); O (2.50, -1.85, 0.02); O (2.71, -0.76, 0.02); O (2.74, 0.58, -0.04); O (2.76, 1.83, 0.06); O (1.40, 1.94, 0.07); O (0.21, 1.88, 0.08); O (-1.24, 1.90, -0.04); O (-2.46, 1.92, -0.04); O (-2.76, 0.80, -0.03); O (-2.84, -0.58, 0.02); O (-2.85, -1.87, -1.42); O (-2.84, -1.82, -2.81); O (-2.84, 1.72, -1.45); O (-2.80, 1.86, -2.87); O (2.71, -1.81, -1.33); O (2.77, -1.75, -2.76); O (2.70, 1.77, -1.37); O (2.81, 1.82, -2.88)

Relaxed: 2 O3 and 8 O2
Energy released: 64.0 eV, ±2%

Heated to 2200 K, 1.5 ps at each temperature: O3, 9 O2 and O
-- end --
Issue Date: 2014
Abstract: 2010年10月23日美國歐巴馬政府簽署公告「生物藥品價格競爭與創新法」,正式開始全球最大單一藥品市場對生物相似性藥品的明文規範。從專利或競爭的方面來看,生物相似性藥品類似於學名藥,因係參考原開發商一已獲准上市之特定生物藥品,故在生物相似性藥品上市前需要考量參考藥品是否有專利保護、原開發商是否被主管機關賦予一市場專屬或資料專屬的行政保護期間。但從技術的本質來看,生物相似性藥品跟學名藥截然不同,前者的結構遠較後者複雜,學名藥得以簡易上市之前提在於證明學名藥與特定(小分子)藥品相等,而現今的技術僅能證明生物相似性藥品與特定生物藥品相似。美國聯邦政府於2012年預算計畫中倡議「生物藥品價格競爭與創新法」所規定的市場專屬期間應縮短為7年以節省政府支出。2012年2月美國藥政主管機關依法公開生物相似性藥品相關指引後,生物藥品原開發商亞培旋即於4月表達其反對該法施行之立場及論據。隨著90年代上市的生物藥品相關專利將陸續到期,生物相似性藥品的上市審查法規成為各藥品開發商關注的焦點,本文認為美國「生物藥品價格競爭與創新法」誕生於其特定的環境,我國的相關規範除了呼應技術的本質及進展外,更應該與我國產業現況一致。
The President Obama of United States signed the Biologics Price Competition and Innovation Act of 2009 (BPCI Act) into law on October 23rd, 2010, and initiated the official regulation of biosimilar by the largest single pharmaceutical market in the world. From the perspective of patent or competition, biosimilar is similar to generics, because it references to a specific approved product as well. Likewise, whether there is patent or exclusivity covered the reference product is an issue to be considered in approving a biosimilar. However, from the perspective of technical nature, biosimilar and generics are totally different, because the structures of biologics are so complicated that different products can only be proved similarity or comparability, but not sameness, which is the prerequisite of the abbreviated approach in approving generics. In the budget of the U.S. government for fiscal year 2012, Obama administration proposed to reduce the 12 years of exclusivity for biologics to 7 years to control governmental expenditure. After the U.S. Food and Drug Administration published relevant guidelines for Biosimilar, Abbott Laboratories, one of the innovators of biologics, opposed the execution of BPCI Act. As the patents covered the biologics launched in 90’s expiring, the regulation of biosimilar is gaining attention. This article advocates the BPCI Act was fostered in a particular American political environment which does not exist in Taiwan. The regulatory policy of Taiwan shall echo not only the evolving technical nature, but also the industrial circumstances faced by Taiwan.
Appears in Collections:Thesis